<<<
## Electron affinities of radicals, calculated (gas phase, 298.15 K, ±2 kJ/mol)

radical: anion | electron affinity (kJ/mol)
CC(=O)OCC(=O)C=C([O])C#N: CC(=O)OCC(=O)C=C([O-])C#N | 381.8
>>>

Write out the material further up again, unchanged.

## Electron affinities of radicals, calculated (gas phase, 298.15 K, ±2 kJ/mol)

radical: anion | electron affinity (kJ/mol)
CC(=O)OCC(=O)C=C([O])C#N: CC(=O)OCC(=O)C=C([O-])C#N | 381.8

To establish a common procedure for inviting and hosting international scholars and/or creative artists visiting Penn State Capital College
The Capital College welcomes international guests to enrich the intellectual and cultural life of the college and its many communities. Such visits can contribute significantly to the college and university goals of increasing international understanding, fostering the appreciation of creativity and artistic expression, facilitating the exploration of the social/political history of other nations, and encouraging respect for the culture of other countries.
These guidelines establish the basic procedures all Schools and administrative units must use before, during, and after the visit of an international guest.
The Provost and Dean has the primary responsibility for ensuring that all university policies and applicable federal laws are observed.
The following actions must be initiated by the academic or administrative unit serving as the host for an international scholar or creative artist. No invitation will be processed without the written approval of the School Director or supervisor of an administrative unit and the Office of the Chancellor.
Faculty/staff seeking to invite an international scholar to Penn State Harrisburg must discuss the invitation with the School Director before contacting the Capital College's Office of International Programs. The faculty/staff member must submit a written proposal, which must contain the following information:
- A memo from the School or administrative director indicating approval of the proposal;
- The name of the exempt staff or faculty member who will serve as the scholar's "Responsible Person." Since the scholar is being invited by Penn State Capital College, the "host" School/department has a responsibility to ensure that someone is assigned as the "Responsible Person" to coordinate the scholar's arrival, housing and orientation to Penn State Capital College;
- Scholar's name and short vita;
- Dates of proposed visit;
- Scholar's activities and duties (lectures, classes, community meeting, workshops, etc.);
- Source(s) of funding;
- Payment of an honorarium (yes, no) and the amount;
- Reimbursement of expenses (up to what limit);
- Travel and lodging arrangements;
- Identification of spouse/companion and/or children accompanying the scholar. If the visitor is accompanied by other guests, the School or administrative unit must indicate who is paying the expenses for spouse and/or children;
- Determination of whether the scholar has a U.S. Social Security Number. If yes, what is the SSN?; and
- Availability of health insurance for the scholar (and family). Health insurance is mandatory for invited international guests of the Capital College
- The Capital College Office of Human Resources will review the proposal, make a preliminary determination of the proposed scholar's visa eligibility and forward a recommendation concerning the proposal to the Office of the Chancellor.
Upon approval of the proposal by the Office of the Chancellor, the Capital College Office of International Programs will send personal correspondence to the scholar.
- The correspondence will explicitly state the terms of the visit (e.g., dates, travel arrangements, activities, honorarium, reimbursement of expenses, and a statement of health insurance requirement);
- The correspondence will explain the Visa requirements and process, including a notation to the scholar to pay particular attention to the type of Visa he/she is issued when entering the United States as well as any conditions related to the scholar's visit, e.g., lectures, public appearances, press contacts, or other obligations;
- The correspondence will indicate the name and contact information of the scholar's "responsible person;"
- The correspondence will be cosigned by the School or unit director and the director of international programs;
Two attachments will be included with the letter:
- Attachment A: Visitor's Information Sheet for Income and Travel. This document must be signed and returned to the Office of International Programs by the scholar.
- Attachment B: Handout titled "Important Information for J1 and B1/B2 Visa holders visiting Penn State Capital College; and
- The letter will be copied to: (1) the "responsible individual; (2) the director of the Office of Human Resources; (3) the School Director; and, (4) the Office of the Chancellor.
If appropriate, a IAP-66 Application for a J1 short-term scholar's visa will be completed by the Office of International Programs and processed through the University's International Scholars and Faculty Services office:
- Application Form to be completed and signed by Capital College Office of International Programs;
- Signed by Office of Human Resources;
- Signed by the Chancellor;
- The names and titles of each signatory will be forwarded to the Office of International Programs at University Park so that office can provide a final check of the review process;
- Forwarded to the International Scholars and Faculty Services (ISFS) at UP; and
- Approved J1 Certificate of Eligibility is sent by ISFS to the scholar and copied to the Office of International Programs
Note: It is the general practice of the Capital College's Office of International Programs to apply for a J1 Short-term Scholars Visa for international scholars invited to the College. The J1 Visa is the most appropriate and flexible means to facilitate a rewarding and satisfying experience for our guests and the college community. The host unit must plan ahead because the visa application process can take up to eight weeks to complete.
Receiving the scholar
- Upon the scholar's arrival, the "Responsible Person" is responsible for meeting and transporting the Scholar to their lodging and to and from the campus;
- During the first business day following the scholar's arrival, the scholar and the "Responsible Person" must present themselves to the Capital College Office of International Programs for a "Check-In" session to discuss the scholar's arrangements and schedule, to provide copies of Visa, passport, and documentation of health insurance, to complete Penn State's Alien Information Request Form (GF5.1) and to review the handout titled, "Important Information for J1 and B1/B2 Visa holders visiting Penn State Harrisburg"; and,
- Within the same time period, the scholar and the "Responsible Person" must visit the Office of Human Resources to complete the I-9 form, and, if necessary, other appropriate forms, such as Form 8233 (Exemption for Withholding).
Approved: Academic Council July 9, 2002
Approved: Dean July 9, 2002
Revised: Academic Council April 8, 2009